[Input]
=====
Interaction energies (computed, gas phase, molecules kept rigid in the shapes that they have in contact, zero with the same shapes far apart, ±0.1 kcal/mol)

**N#C[C@@H](Br)CS and fluoromethane (CF), S···F**

distance (Å),energy (kcal/mol)
3.03,-2.7
3.23,-4.4
3.43,-4.8
3.63,-4.6
3.83,-4.1
4.13,-3.3
4.43,-2.5
4.93,-1.6
5.43,-1.0
6.43,-0.4
7.43,-0.2
9.43,-0.1

**C1=COC=CC1 and OC=O, O···H**

distance (Å),energy (kcal/mol)
1.40,-1.1
1.60,-6.8
1.80,-8.0
2.00,-7.5
2.20,-6.3
2.50,-4.6
2.80,-3.3
3.30,-1.8
3.80,-1.1
4.80,-0.5
5.80,-0.2
7.80,-0.1

**OCCS and tetrahydrofuran (C1CCOC1), H···O**

distance (Å),energy (kcal/mol)
1.43,-1.8
1.63,-7.0
1.83,-8.1
2.03,-7.6
2.23,-6.5
2.53,-4.8
2.83,-3.4
3.33,-2.0
3.83,-1.2
4.83,-0.5
5.83,-0.3
7.83,-0.1

**C#C[C@@H](O)S and hydrogen bromide (Br), O···Br**

distance (Å),energy (kcal/mol)
2.99,-2.5
3.19,-4.8
3.39,-5.3
3.59,-5.0
3.79,-4.4
4.09,-3.4
4.39,-2.5
4.89,-1.5
5.39,-0.9
6.39,-0.4
7.39,-0.2
9.39,0.0
=====

[To do]
Copy the lines before this from the one with "1.40,-1.1" on.

[Result]
1.40,-1.1
1.60,-6.8
1.80,-8.0
2.00,-7.5
2.20,-6.3
2.50,-4.6
2.80,-3.3
3.30,-1.8
3.80,-1.1
4.80,-0.5
5.80,-0.2
7.80,-0.1

**OCCS and tetrahydrofuran (C1CCOC1), H···O**

distance (Å),energy (kcal/mol)
1.43,-1.8
1.63,-7.0
1.83,-8.1
2.03,-7.6
2.23,-6.5
2.53,-4.8
2.83,-3.4
3.33,-2.0
3.83,-1.2
4.83,-0.5
5.83,-0.3
7.83,-0.1

**C#C[C@@H](O)S and hydrogen bromide (Br), O···Br**

distance (Å),energy (kcal/mol)
2.99,-2.5
3.19,-4.8
3.39,-5.3
3.59,-5.0
3.79,-4.4
4.09,-3.4
4.39,-2.5
4.89,-1.5
5.39,-0.9
6.39,-0.4
7.39,-0.2
9.39,0.0

Is this tool capable of installing updates to ISO images "All in One" with x86 and x64 architecture together? Is there this tool for Windows 8.1 and Windows 10?
This tool is capable of integrating updates in all indexes (AIO x86 and x64) but only for win7, i've already tested it and i managed to integrate updates into win7 AIO x86 and x64 ISO successfully. The problem that you would face later is that you won't be able to boot the iso from usb flash disk into EFI system if boot.wim file is from x86 archtirecture because in most cases EFI does not support x86 architecture. Otherwise, if you want to integrate updates for win8.1 and win10, use @abbodi1406's script WHD-W81UI for win8.1 and W10UI for win10, you can find both of these scripts here
Im simplix's user from six month now and my box is still fast and No problems of any kind. Sadly I need to install .Net framework 4.7. My abilities are very basic but i use two free programs to block port 138, 139, 445, rdp, net bios over tpc/ip and others: Windows-Worms-Doors-Cleaner Seconfig-XP. These programs only -i think- make registry tweaks
I've never tried audit mode and sysprep/capture but i think is more closer to the clean install spirit. thanKs for the suggestions.
It's the best way for those without the network or server resources to create a clean and custom Windows installation image. Before I had a server and did them on a regular PC I always did the sysprepping on a VM. Once I was finished customizing it, I'd generalize it and apply my custom answer and have the system shut down. I'd then simply use imagex to capture the system image right off the VHD and all done without booting into any PE environment. Though MDT and LiteTouchPE has spoiled me to the point I can't see doing another actual sysprep of a machine.
If the UpdatePack7Live folder and subfolders still exist after a reboot does that imply that that Upd7Live did not run(once) ? What I did was this : - updated W7 install.wim using Simplix. - used the updated wim in NTLite. - Installed W7 using the NTLited install.wim using WinNTSetup3. The UpdatePack7Live folder and subfolder still exist even after a reboot. Anyway to check if Upd7Live actually installed the updates in that folder? The runonce entry does not exist in the registry.
I don't support ntlite nor winntsetup3. I don't know what you did to the wim with ntlite or the settings you've used.
Press WIN+R, type "cmd" without quotes, press ENTER. At the command prompt, type: Code: dism /online /get-packages > YOUR_PATH_OF_CHOICE_HERE\my_package_list.txt then open the TXT file and search for the KB numbers you are interested in. RunOnce entries are removed after being processed. If the KB numbers are not in the txt file, one possibility is that NTLite removed the Simplix RunOnce entry as a result of some of your tweaking operations.
Can someone post the runonce reg entry ? If I have the syntax of the Upd7Live cmd, I can run it. EDIT : From SOFTWARE hive : Code: Windows Registry Editor Version 5.00 [HKEY_LOCAL_MACHINE\test\Microsoft\Windows\CurrentVersion\RunOnce] "Upd7Live"="Upd7Live.exe" "Win7USB3"="Win7USB3.exe"
/Temp= is not working for me edit: UpdatePack7R2-17.8.10.exe /nospace /ie11 /temp=f:\tm\ /WimFile=f:\install.wim /Index=1 nospace first will fix it
Just finished installing it on a fresh Enterprise SP1, after install only the WAT update and KB3138612 were in the important list, great job!